Data:
____________
Isomers, calculated (gas phase, 298.15 K)

C12H17F3N4O2 (±0.3 kcal/mol)

isomer: relative enthalpy (kcal/mol)
CC(=O)N[C@H]1CCCO[C@@H]1CCc1nc(C(F)(F)F)n[nH]1: 0.0
CC(=O)N[C@H]1CCCO[C@H]1CCc1nc(C(F)(F)F)n[nH]1: 0.1

C9H8N2O2 (±0.6 kcal/mol)

O=C1C[C@H](c2ccncc2)C(=O)N1: 0.0
N#Cc1ccc(NCC(=O)O)cc1: 11.1
N#Cc1ccc([C@H](N)C(=O)O)cc1: 11.5
N#C[C@H](Cc1ccncc1)C(=O)O: 17.6
N#CN[C@H](C(=O)O)c1ccccc1: 20.1
N#C[C@H](Nc1ccccc1)C(=O)O: 20.9
N#Cc1ccc(C[C@H](O)N=O)cc1: 72.9
N#C[C@H](COc1ccccc1)N=O: 93.0

C3H7NO (±0.15 kcal/mol)

NC/C=C\O: 0.0
NC/C=C/O: 4.3

C14H18O3 (±0.3 kcal/mol)

Cc1ccc(C[C@H](C)OC(=O)C[C@@H]2CO2)cc1: 0.0
Cc1ccc(C[C@H](C)OC(=O)C[C@H]2CO2)cc1: 0.4

C9H14O3 (±0.2 kcal/mol)

C=CCCOC(=O)/C=C/CCO: 0.0
C=CCCOC(=O)/C=C\CCO: 0.1

C8H14FN (±0.2 kcal/mol)

CC(C)(C)/N=C/C=C/CF: 0.0
CC(C)(C)/N=C/C=C\CF: 0.7
CC(C)(C)/N=C\C=C\CF: 4.9
CC(C)(C)/N=C\C=C/CF: 8.0

C7H11NO3 (±0.5 kcal/mol)

COC(=O)[C@H]1CCNC(=O)C1: 0.0
C=CCNC(=O)COC(C)=O: 16.6
CC(=O)NC/C=C/C(=O)CO: 23.5
N=C(CC(=O)O)OCC1CC1: 30.3
CO[C@H](C=O)/C=C\NC(C)=O: 36.6
CO/C(CC(C)=O)=N/CC=O: 39.3

C7H8O4 (±0.2 kcal/mol)

CC(=O)[C@H]1C[C@@H](C=O)OC1=O: 0.0
CC(=O)[C@H]1C[C@H](C=O)OC1=O: 0.3

* * *

Computed conformers (gas phase, atoms numbered as in the SMILES, hydrogens last, machine-learned potential, ±0.1 kcal/mol):

CN[C@@H](C)OC1CCCC1:

conformer: shape | ΔE (kcal/mol)
1: C1-N2-C3-C4 -179°; N2-C3-O5-C6 118°; C3-O5-C6-C7 -175° | 0.00
2: C1-N2-C3-C4 178°; N2-C3-O5-C6 150°; C3-O5-C6-C7 -79° | 0.82
3: C1-N2-C3-C4 178°; N2-C3-O5-C6 164°; C3-O5-C6-C7 -145° | 0.88
4: C1-N2-C3-C4 -69°; N2-C3-O5-C6 61°; C3-O5-C6-C7 -180° | 1.12
5: C1-N2-C3-C4 -177°; N2-C3-O5-C6 -65°; C3-O5-C6-C7 -98° | 1.62

CC(C)[C@@H]1C[C@@H]1/N=N/[C@H]1CSCc2c1ccc1c2CCN1:

1: C1-C2-C4-C5 150°; C5-C6-N7-N8 151°; N7-N8-C9-C10 124° | 0.00
2: C1-C2-C4-C5 -88°; C5-C6-N7-N8 157°; N7-N8-C9-C10 143° | 0.06
3: C1-C2-C4-C5 -86°; C5-C6-N7-N8 146°; N7-N8-C9-C10 114° | 0.12
4: C1-C2-C4-C5 -87°; C5-C6-N7-N8 149°; N7-N8-C9-C10 122° | 0.71
5: C1-C2-C4-C5 -87°; C5-C6-N7-N8 151°; N7-N8-C9-C10 126° | 0.71

Cc1nc(C(=O)[C@@H](OCC(N)=O)C(=O)[C@@H]2[C@@H](F)N[C@@H]2CO)no1:

1: N3-C4-C5-O6 166°; C4-C5-C7-O8 -45°; C5-C7-O8-C9 -71°; C7-O8-C9-C10 176°; O8-C9-C10-N11 -5°; hydrogen bond N11-H···O21 2.09 Å; hydrogen bond O21-H···N3 1.86 Å | 0.00
2: N3-C4-C5-O6 -8°; C4-C5-C7-O8 173°; C5-C7-O8-C9 -67°; C7-O8-C9-C10 -70°; O8-C9-C10-N11 -165°; hydrogen bond O21-H···N22 2.07 Å | 3.08
3: N3-C4-C5-O6 7°; C4-C5-C7-O8 68°; C5-C7-O8-C9 -135°; C7-O8-C9-C10 -66°; O8-C9-C10-N11 -156°; hydrogen bond O21-H···O14 1.91 Å | 3.57
4: N3-C4-C5-O6 -6°; C4-C5-C7-O8 172°; C5-C7-O8-C9 65°; C7-O8-C9-C10 130°; O8-C9-C10-N11 -2°; hydrogen bond O21-H···O14 1.98 Å | 5.60
5: N3-C4-C5-O6 171°; C4-C5-C7-O8 153°; C5-C7-O8-C9 -109°; C7-O8-C9-C10 86°; O8-C9-C10-N11 14°; hydrogen bond N11-H···O6 2.29 Å; hydrogen bond O21-H···O6 2.04 Å | 5.68
____________

Task:
Count the lines above that hold "C1C"?

Answer:
3

We all remember the scene. As the incongruously dulcet soundtrack of “Near My God to Thee” stoically played by Titanic‘s band, chaos and confusion reign aboard the foundering giant. Men and women cry out in pain and fear as the icy waters pin them down in Titanic‘s grand stairwell. Below deck, a third class, red-haired Irish mother reads her children a story, holding back the tears in the knowledge this is the last time she will put them to bed. And with water gushing into their cabin, an elderly couple tightly hold onto each other; love’s tender affection an anesthetic to their imminent deaths.
Poignant though the image might be, it is just that: an image, created by James Cameron for his 1997 film. We know that the actors walked away- safe above water – to live happy lives. But before you put away the tissues, there is something important to know: The elderly couple cuddling in bed until the bitter end is based on a real couple. 67-year-old Mr Isidor Straus and 63-year-old Mrs Rosalie Ida Straus. The husband and wife showed considerable courage and devotion in the early hours of April 15 1912, both to each other and to friends and strangers around them. Theirs is a shining example of altruism and self-sacrifice that shone out from the freezing darkness of that fateful night.

Isidor Straus was born in Bavaria in 1845. He emigrated with his family to America when he was just nine, settling in Talbotton, Georgia. There, his father started the dry goods company “L. Straus & Company”. Isidor worked as a clerk in his father’s business, maintaining the role when the family—and the business—relocated to Columbus. At the end of the Civil War in 1865, and having just paid off all his debts in Talbotton, a practically penniless Isidor moved to New York with his brother.
He quickly found employment at the jeweller’s R. H. Macy & Co., and years later he would go on to take over the company. A famous philanthropist, Isidor then moved on to a career in politics, serving as New York’s congressman from 1895 to 1897. It was in New York that he met Ida. The two married in 1871, having seven children together. The years did nothing to lessen the intimacy and affection they shared; they would often travel together on business, and when unable to do so would write letters to each other every day.

The Strauses had been in Europe throughout 1911 and 1912. They had wanted to travel back to the US on another ship but, because of a coal strike in England, were diverted onto the Titanic. Typical of Titanic‘s wealthy passengers, the Strauses occupied multiple cabins (C-55-57): space enough to accommodate Isidor’s manservant, John Farthing, and Ida’s maid, Ms Ellen Bird. We know exactly what Ida thought about her accommodation because she told us herself in a letter. Sent on Wednesday April 10, four days before the ships struck the iceberg, she wrote to her friend Mrs Burbridge describing her experience aboard:
“But what a ship! So huge and magnificently appointed. Our rooms are furnished in the best of taste and most luxuriously and they are really rooms not cabins. But size seems to bring its troubles – Mr Straus, who was on deck when the start was made, said that at one time it stroked painfully near to the repetition of the Olympic’s experience on her first trip out of the harbor, but the danger was soon averted and we are now well on to our course across the channel to Cherbourg.”